# Reaction thermochemistry (calculated, isolated molecules, 298.15 K, ±0.02 to 0.05 eV)

| reaction | type | heat of reaction (eV) |
| --- | --- | --- |
| C=CC(NC(C)=O)OC=CC(F)(F)F + O = CC(=O)NC(OC=CC(F)(F)F)C(C)O | addition of water to the C=C bond | -0.559 |
| C=CC(NC(C)=O)OC=CC(F)(F)F + [H][H] = C=CC(NC(C)=O)OCCC(F)(F)F | hydrogenation of the C=C bond | -1.220 |
| C=CC(NC(C)=O)OC=CC(F)(F)F + Br = CC(=O)NC(CCBr)OC=CC(F)(F)F | addition of hydrogen bromide to the C=C bond | -0.801 |
| C=CC(NC(C)=O)OC=CC(F)(F)F + Cl = CC(=O)NC(OC=CC(F)(F)F)C(C)Cl | addition of hydrogen chloride to the C=C bond | -0.825 |
| C#Cc1ncc(C(=O)OC)cn1 + ClCl = C#Cc1ncc(C(=O)OCCl)cn1 + Cl | chlorination of a saturated carbon | -1.129 |
| C#Cc1ncc(C(=O)OC)cn1 + C = C#C + COC(=O)c1cnc(C)nc1 | exchange of groups with methane | 0.057 |
| C#Cc1ncc(C(=O)OC)cn1 + C = C#Cc1ncc(C)cn1 + COC=O | exchange of groups with methane | 0.336 |
| C#Cc1ncc(C(=O)OC)cn1 + O[N+](=O)[O-] = C#Cc1ncc(C(=O)OC)c([N+](=O)[O-])n1 + O | nitration of the aromatic ring with nitric acid | -0.935 |
| CC(C)C1CCCC(N)N1 + ClCl = CC(C)C1CCCC(N)(Cl)N1 + Cl | chlorination of a saturated carbon | -1.651 |
| CC(C)C1CCCC(N)N1 + C = CC1CCCC(N)N1 + CCC | exchange of groups with methane | 0.124 |
| CC(C)C1CCCC(N)N1 + ClCl = CC(C)C1NC(N)CCC1Cl + Cl | chlorination of a saturated carbon | -1.384 |
| COCC=C(C)c1ccc(N)cc1 + ClCl = COCC=C(C)c1ccc(N)cc1Cl + Cl | chlorination of the aromatic ring | -1.276 |
| COCC=C(C)c1ccc(N)cc1 + Cl = COCCC(C)(Cl)c1ccc(N)cc1 | addition of hydrogen chloride to the C=C bond | -0.597 |
| COCC=C(C)c1ccc(N)cc1 + Cl = COCC(Cl)C(C)c1ccc(N)cc1 | addition of hydrogen chloride to the C=C bond | -0.585 |
| COCC=C(C)c1ccc(N)cc1 + C = CC=C(C)c1ccc(N)cc1 + COC | exchange of groups with methane | 0.225 |
| O=NOCC(O)CCO = O=NOC=CCCO + O | loss of water | 0.479 |
| O=NOCC(O)CCO + O = OCCC(O)CO + O=NO | hydrolysis of the nitrite | 0.183 |
| O=NOCC(O)CCO + ClCl = O=NOCC(O)CC(O)Cl + Cl | chlorination of a saturated carbon | -1.455 |
| O=NOCC(O)CCO = C=CC(O)CON=O + O | loss of water | 0.486 |
| NCc1c[nH]cn1 + O[N+](=O)[O-] = NCc1c[nH]c([N+](=O)[O-])n1 + O | nitration of the aromatic ring with nitric acid | -1.169 |
| NCc1c[nH]cn1 + C = CN + Cc1c[nH]cn1 | exchange of groups with methane | 0.193 |
| NCc1c[nH]cn1 + ClCl = NC(Cl)c1c[nH]cn1 + Cl | chlorination of a saturated carbon | -1.498 |
| NCc1c[nH]cn1 + ClCl = NCc1nc[nH]c1Cl + Cl | chlorination of the aromatic ring | -1.139 |
| C=CC(OC(C)=N)c1ccccc1 + Br = CC(=N)OC(CCBr)c1ccccc1 | addition of hydrogen bromide to the C=C bond | -0.785 |
| C=CC(OC(C)=N)c1ccccc1 + C=CC=C = CC(=N)OC(c1ccccc1)C1CC=CCC1 | Diels-Alder reaction with 1,3-butadiene | -1.807 |
| C=CC(OC(C)=N)c1ccccc1 + ClCl = C=CC(OC(C)=N)c1cccc(Cl)c1 + Cl | chlorination of the aromatic ring | -1.285 |
| C=CC(OC(C)=N)c1ccccc1 + Cl = CC(=N)OC(c1ccccc1)C(C)Cl | addition of hydrogen chloride to the C=C bond | -0.762 |
| CC(C)c1ccc(C(C)(C)C)[nH]1 + ClCl = CC(C)c1[nH]c(C(C)(C)C)cc1Cl + Cl | chlorination of the aromatic ring | -1.247 |
| CC(C)c1ccc(C(C)(C)C)[nH]1 + ClCl = CC(C)c1cc(Cl)c(C(C)(C)C)[nH]1 + Cl | chlorination of the aromatic ring | -1.195 |
| CC(C)c1ccc(C(C)(C)C)[nH]1 + O[N+](=O)[O-] = CC(C)c1cc([N+](=O)[O-])c(C(C)(C)C)[nH]1 + O | nitration of the aromatic ring with nitric acid | -1.329 |
| CC(C)c1ccc(C(C)(C)C)[nH]1 + C = CCC + Cc1ccc(C(C)(C)C)[nH]1 | exchange of groups with methane | 0.164 |
| CSc1cc(C(C)=O)on1 + C = CC=O + CSc1cc(C)on1 | exchange of groups with methane | 0.258 |

Count the lines before this that hold "CCC1".

2

Thursday, February 27, 2020

Business strategy of US Airways Case Study Example | Topics and Well Written Essays - 250 words

Business strategy of US Airways - Case Study Example US Airways initiated a merger with American Airways which was completed in 2013. The merger is a cost leadership strategy in addition to boosting profits and strategically positioning themselves for stiff competition with other industry leaders. According to analyst (Staff, 2013), the company can benefit from $600 million cost reduction under the new deal. US Airways employed a no-frills strategy to lure cost sensitive customers. Though its West Coast flights are within the United States, it operates a full slate of European flights from its East Coast hubs. US Airways has also employed differentiation strategies in a bid to attract a certain segment of the market. US Airways has considerably few international flights but is concentrated in Charlotte, N.C., Phoenix and Philadelphia. Unlike American Airlines, US Airways has little presence in Los Angeles with only a strong presence in outlying airports such as Ontario, Burbank and Long Beach. The merger is a strategy that will make US. Airways presence in Los Angeles significantly felt hence a boost on its performance. Under the new merger, the Group president Scott Kirby indicates that they anticipate targeting corporate customers as they can spend thrice as much as leisure clients, qualifying them as a lucrative segment on the airline market (Staff,

Monday, February 10, 2020

Continuity and Change of Scribal Education Essay

Continuity and Change of Scribal Education - Essay Example ole in the dissemination of cuneiform literacy, which firstly appeared as an educational institution in the Old Babylonian period and was referred as Eduba, a Sumerian word meaning ‘the tablet house’ (Sjà ¶berg, 1974). One of the literary sources frequently mentioned is the royal Hymn dedicated to Ã…  ulgi, the king of The Third Dynasty of Ur. Ã…  ulgi is presented describing his scribal education and proclaiming himself a perfect scribe. The passage became a background for the supposition that scribal schools had already existed in the twenty first century BC, however this is unlikely since all preserved versions of this Hymn came from the Old Babylonian period and primary from the school tablets in 18th century BC (Kuhrt, 1995). Archaeological evidence provides the tablets mostly referred to the administration system (lists of agricultural items, receipts, taxation documents etc.). Therefore, both the archaeological and literary sources hardly allow locating the appearance of the organized school practices earlier than the Old Babylonian epoch. However we can speculate that some scribal training was provided. A wide range of administration tablets could not be produced without the extensive knowledge of cuneiform literacy. Moreover, the texts from Ebla mention that the group of young scribes arrived from North Babylonian Mari. These tablets possibly indicate that Babylonian scribes were sent to teach their foreign colleagues, as Mieroop suggested. His assumption allows the suggestion that scribal schools probably existed already in the third millennium, and this is only not proved because of the absence of archaeological evidence (Mieroop, 2007). We know old Babylonian Eduba due to the references found in literary sources. Apart from royal hymns, Eduba is mentioned in Eduba-Dialogues, describing the student life. Examination Text A provides information about exams in scribal school. Another frequently quoted source is ‘Schooldays’ that contains a vivid